Write out the line below that has "0.5653".

=====
Relaxed crystal structures (computed, ±0.05 eV/atom)

### Cu2AlGaSe4
Space group I-4 (No. 82), 16 atoms in the conventional cell
Cell: a = 5.596 Å, c = 10.978 Å
Al ×2 at 0.0000 0.0000 0.0000
Ga ×2 at 0.0000 0.5000 0.7500
Cu ×2 at 0.5000 0.0000 0.7500
Cu ×2 at 0.0000 0.0000 0.5000
Se ×8 at 0.2467 0.2484 0.8759
Volume 171.9 Å³ per formula unit, formation energy -0.749 eV/atom
Same arrangement of atoms: Cu2FeGeS4, ZnCu2SnSe4, Ag2InGaTe4, ZnCu2SnS4

### AgCrZrS4
Space group P2_1/m (No. 11), 14 atoms in the conventional cell
Cell: a = 6.150 Å, b = 3.572 Å, c = 12.503 Å, β = 90.98 °
Zr ×2 at 0.7519 0.7500 0.5018
Cr ×2 at 0.7356 0.7500 0.9930
Ag ×2 at 0.2333 0.2500 0.7675
S ×2 at 0.5785 0.2500 0.8918
S ×2 at 0.9187 0.2500 0.6218
S ×2 at 0.0820 0.7500 0.9031
S ×2 at 0.4216 0.7500 0.6199
Volume 137.3 Å³ per formula unit, formation energy -1.042 eV/atom

### Ba6N3Br2Cl
Space group P-3m1 (No. 164), 12 atoms in the conventional cell
Cell: a = 4.109 Å, c = 23.101 Å
Ba ×2 at 0.3333 0.6667 0.9013
Ba ×2 at 0.0000 0.0000 0.2252
Ba ×2 at 0.6667 0.3333 0.5632
Br ×2 at 0.6667 0.3333 0.3310
N ×2 at 0.6667 0.3333 0.8381
N ×1 at 0.0000 0.0000 0.5000
Cl ×1 at 0.0000 0.0000 0.0000
Volume 337.7 Å³ per formula unit, formation energy -1.480 eV/atom
Same arrangement of atoms: Ca6N3Br2Cl

### Rb2LiCeI6
Space group Fm-3m (No. 225), 40 atoms in the conventional cell
Cell: a = 11.926 Å
Rb ×8 at 0.7500 0.2500 0.7500
Li ×4 at 0.0000 0.5000 0.5000
Ce ×4 at 0.0000 0.5000 0.0000
I ×24 at 0.7578 0.0000 0.0000
Volume 424.1 Å³ per formula unit, formation energy -1.609 eV/atom
Same arrangement of atoms: Rb2AuAsBr6, Rb2KAlBr6, Ca2MgMoO6, ZnLu2SnO6

### MgNi2Sn
Space group Fm-3m (No. 225), 16 atoms in the conventional cell
Cell: a = 6.110 Å
Mg ×4 at 0.5000 0.0000 0.0000
Ni ×8 at 0.2500 0.2500 0.7500
Sn ×4 at 0.5000 0.5000 0.0000
Volume 57.0 Å³ per formula unit, formation energy -0.328 eV/atom
Same arrangement of atoms: MgAu2Zn, ScPd2Zn, LiMgPd2, LiPdHg2

### Li3Mn3P8O29
Space group Cc (No. 9), 172 atoms in the conventional cell
Cell: a = 16.665 Å, b = 9.623 Å, c = 14.190 Å, β = 92.65 °
Li ×4 at 0.4881 0.3265 0.0520
Li ×4 at 0.8506 0.9492 0.9360
Li ×4 at 0.1543 0.9593 0.5653
Mn ×4 at 0.7826 0.7997 0.7486
Mn ×4 at 0.2209 0.1941 0.2414
Mn ×4 at 0.4951 0.9486 0.7505
P ×4 at 0.8372 0.9139 0.1523
P ×4 at 0.6073 0.7151 0.6808
P ×4 at 0.6686 0.9791 0.3497
P ×4 at 0.5425 0.7577 0.1655
P ×4 at 0.4575 0.7570 0.3404
P ×4 at 0.3883 0.7201 0.8296
P ×4 at 0.3317 0.0225 0.6408
P ×4 at 0.1733 0.9178 0.3486
O ×4 at 0.3987 0.3660 0.2349
O ×4 at 0.3843 0.3734 0.4106
O ×4 at 0.8210 0.9325 0.6666
O ×4 at 0.7602 0.8292 0.1627
O ×4 at 0.7438 0.9343 0.8338
O ×4 at 0.6873 0.7936 0.6763
O ×4 at 0.1550 0.1062 0.9472
O ×4 at 0.6037 0.6512 0.7830
O ×4 at 0.6242 0.6953 0.1544
O ×4 at 0.6685 0.8332 0.3099
O ×4 at 0.6719 0.9398 0.4576
O ×4 at 0.5935 0.9419 0.8209
O ×4 at 0.5350 0.8138 0.6699
O ×4 at 0.5044 0.6927 0.2534
O ×4 at 0.5006 0.7186 0.4289
O ×4 at 0.4987 0.6974 0.0733
O ×4 at 0.5346 0.9128 0.1665
O ×4 at 0.4607 0.8185 0.8350
O ×4 at 0.8765 0.1127 0.5619
O ×4 at 0.3749 0.6851 0.3319
O ×4 at 0.4493 0.9126 0.3211
O ×4 at 0.4008 0.9298 0.6729
O ×4 at 0.3400 0.8277 0.1735
O ×4 at 0.3120 0.8121 0.8137
O ×4 at 0.3317 0.0541 0.5319
O ×4 at 0.2523 0.8504 0.3195
O ×4 at 0.2517 0.9516 0.6597
O ×4 at 0.1728 0.9284 0.8206
O ×4 at 0.5941 0.3929 0.1068
Volume 568.3 Å³ per formula unit, formation energy -2.125 eV/atom

### Ca2SiO4F
Space group P2_1/c (No. 14), 32 atoms in the conventional cell
=====

Li ×4 at 0.1543 0.9593 0.5653